Augmented Reality's 6th Sense

January 28, 2019   

This updated article now lives on Medium “Does AR give us a sixth sense?“ -

Does AR give us a 6th sense?

Augmented Reality (AR) is the mixture of the real world and virtual worlds so that one understands the other. The medium affords a deeper connection with the real world giving context without breaking its laws. What makes AR a powerful medium is that it even supersedes our visual senses. Touch, hearing, and even smell can be technically be augmented as well.

To focus this post to a philosophical conversation about visual AR, I’d like to ease this thought experiment that human interaction with virtual objects is a new sense that we didn’t before have.

Yes, AR gives humans new senses

We know that when designed right, AR can break the laws of the real world. Truly immersive AR provides blended perspectives that can’t be possible anywhere else.
This digital age has gone through an evolution: Inputs for interaction with bits has spanned punching cards, striking keys on a keyboard, clicking with the mouse, and touching and gesturing with our fingers.

Mobile AR blends touching and gesturing on our devices this works well but it is a bridge to head-mounted wearables. Head-mounted wearables introduce new natural interaction input types.

Input types for Augmented Reality or even Virtual Reality:

  1. Using physical objects to interact with virtual objects;

  2. “Graspable” user interfaces in the foreground using hand-tracking and advances in occlusion;

Pasted in at this point: simulation data
____________
Relaxed molecules, computed positions (Å). Atoms in the order of the SMILES, hydrogens last

atom x y z
C1 0.001 3.345 1.658
C2 0.456 2.039 1.193
C3 0.847 0.959 0.825
C4 1.299 -0.344 0.345
C5 0.512 -0.784 -0.907
C6 1.098 -2.011 -1.454
N7 1.565 -2.974 -1.890
C8 -0.952 -0.967 -0.578
C9 -1.761 -2.064 -1.101
O10 -1.262 -2.083 0.245
H11 0.592 4.141 1.210
H12 -1.042 3.507 1.392
H13 0.091 3.420 2.740
H14 2.361 -0.304 0.105
H15 1.167 -1.103 1.117
H16 0.601 -0.007 -1.669
H17 -1.443 -0.045 -0.287
H18 -2.830 -1.932 -1.184
H19 -1.307 -2.793 -1.759

Bonds of each atom but hydrogen, with their lengths:
C1: C2 1.459, H11 1.088, H12 1.089, H13 1.088
C2: C1 1.459, C3 1.206
C3: C2 1.206, C4 1.460
C4: C3 1.460, C5 1.543, H14 1.090, H15 1.091
C5: C4 1.543, C6 1.466, C8 1.512, H16 1.092
C6: C5 1.466, N7 1.156
N7: C6 1.156
C8: C5 1.512, C9 1.460, O10 1.421, H17 1.084
C9: C8 1.460, O10 1.436, H18 1.080, H19 1.082
O10: C8 1.421, C9 1.436

Triple bonds: C2#C3, C6#N7

SMILES: CC#CC[C@@H](C#N)[C@H]1CO1

atom x y z
O1 0.028 -2.981 0.158
C2 0.572 -2.125 -0.486
O3 0.584 -2.113 -1.833
C4 1.279 -0.923 0.088
C5 0.305 0.219 0.234
C6 -0.718 0.166 1.178
C7 -1.599 1.234 1.271
N8 -1.532 2.326 0.503
C9 -0.552 2.364 -0.399
C10 0.380 1.346 -0.573
H11 0.071 -2.881 -2.117
H12 1.670 -1.211 1.061
H13 2.100 -0.635 -0.564
H14 -0.830 -0.694 1.823
H15 -2.401 1.215 1.999
H16 -0.506 3.253 -1.016
H17 1.150 1.438 -1.327

Bonds of each atom but hydrogen, with their lengths:
O1: C2 1.201
C2: O1 1.201, O3 1.347, C4 1.508
O3: C2 1.347, H11 0.966
C4: C2 1.508, C5 1.508, H12 1.087, H13 1.087
C5: C4 1.508, C6 1.393, C10 1.388
C6: C5 1.393, C7 1.388, H14 1.081
C7: C6 1.388, N8 1.337, H15 1.083
N8: C7 1.337, C9 1.332
C9: N8 1.332, C10 1.391, H16 1.083
C10: C5 1.388, C9 1.391, H17 1.082

Double bond: O1=C2
Aromatic bonds: C5:C6, C5:C10, C6:C7, C7:N8, N8:C9, C9:C10

SMILES: O=C(O)Cc1ccncc1

atom x y z
C1 -1.962 2.185 0.263
C2 -1.610 1.506 -1.024
O3 -1.848 1.962 -2.121
C4 -0.916 0.176 -0.951
N5 -0.659 -0.352 0.175
C6 -0.059 -1.626 0.202
O7 -0.621 -2.618 -0.182
C8 1.300 -1.667 0.873
C9 2.322 -0.779 0.207
F10 3.545 -1.041 0.670
F11 2.086 0.520 0.415
F12 2.340 -0.971 -1.118
H13 -2.479 3.114 0.048
H14 -1.057 2.377 0.837
H15 -2.588 1.530 0.869
H16 -0.660 -0.277 -1.909
H17 1.206 -1.349 1.909
H18 1.660 -2.691 0.835

Bonds of each atom but hydrogen, with their lengths:
C1: C2 1.497, H13 1.085, H14 1.089, H15 1.090
C2: C1 1.497, O3 1.212, C4 1.502
O3: C2 1.212
C4: C2 1.502, N5 1.270, H16 1.090
N5: C4 1.270, C6 1.408
C6: N5 1.408, O7 1.203, C8 1.516
O7: C6 1.203
C8: C6 1.516, C9 1.509, H17 1.088, H18 1.086
C9: C8 1.509, F10 1.334, F11 1.337, F12 1.339
F10: C9 1.334
F11: C9 1.337
F12: C9 1.339

Double bonds: C2=O3, C4=N5, C6=O7

SMILES: CC(=O)/C=N/C(=O)CC(F)(F)F

atom x y z
C1 0.785 1.673 1.368
C2 0.323 0.960 0.129
O3 -0.344 1.479 -0.730
C4 0.756 -0.494 0.022
O5 0.235 -1.115 -1.138
C6 -1.071 -1.368 -1.062
O7 -1.762 -1.231 -0.089
O8 -1.476 -1.835 -2.244
H9 1.851 1.515 1.533
H10 0.574 2.734 1.281
H11 0.257 1.267 2.232
H12 0.452 -1.029 0.921
H13 1.839 -0.542 -0.073
H14 -2.418 -2.011 -2.149

Bonds of each atom but hydrogen, with their lengths:
C1: C2 1.502, H9 1.090, H10 1.085, H11 1.091
C2: C1 1.502, O3 1.205, C4 1.521
O3: C2 1.205
C4: C2 1.521, O5 1.415, H12 1.089, H13 1.088
O5: C4 1.415, C6 1.332
C6: O5 1.332, O7 1.201, O8 1.334
O7: C6 1.201
O8: C6 1.334, H14 0.963

Double bonds: C2=O3, C6=O7

SMILES: CC(=O)COC(=O)O
____________

  3. Ambient user interfaces in the global space such as menus.

Realizing our new 6th Sense

Take for example a popular AR experience from IKEA. The IKEA Place app today allows you to place furniture in your space. This saves customers from the pain of guessing how a piece of furniture, for example, fits and looks in your space. If you are interacting with this furniture, with Hololens or Magic Leap you are not using touch, to interact, you’re now a Jedi using the “force” to right-size or move a virtual couch into the corner of your room.

This “force” is a superpower we did not previously have.

Our 6th Sense won’t just be powerful with virtual objects

The Federal Communications Commission in the U.S. recently approved radar-based gesture control technology for mobile and wearable devices.

This gesture control tech dubbed Project Soli was announced at Google I/O in 2015 and was approved by the FCC for use in the 57 to 64 GHz frequency band. It allows the wearer of a compatible device to interact without touch.

This technology is being incubated in Google’s Advanced Technology and Projects group. ATAP is a skunkworks group within Google founded by the former head of DARPA, Regina Dugan.

Now let’s think about our five senses, the faculties of sight, smell, hearing, taste, and touch. Notice something missing? The “force”. Yes, folks, humans have evolved through technology right in front of our eyes.